HC Deb 03 June 1981 vol 5 cc911-2
3. Mr. Canavan

asked the Secretary of State for Transport whether he will conduct an investigation into the different schemes of concessionary travel in the United Kingdom.

Mr. Fowler

No, Sir.

Mr. Canavan

Is the Minister afraid that such an investigation might reveal that some of the meanest local authorities in that respect are Tory-controlled? In view of the unfair anomalies and the wide discrepancies between different areas, will the Government consider funding a national scheme of concessionary or even free travel for all pensioners and also disabled people, especially as this is the International Year of Disabled People?

Mr. Fowler

There is a balance in the matter. As a nation we are already spending about £120 million a year on concessionary fares. A half-fare scheme would raise the annual cost to £200 million. A free fare scheme would raise the cost to £300 million. Frankly, I must advise the hon. Gentleman that in the present circumstances that is not something which we can afford.

Mr. Trippier

While I appreciate the natural reluctance of the Government to circumvent the powers given to local authorities to determine the cost of concessionary bus passes for the elderly, will my right hon. Friend use his good offices to make a direct appeal to the neighbouring local authorities where significant anomalies exist, in the hope that a more uniform system could be applied, which would be more equitable to those who cannot avoid cross-boundary travel?

Mr. Fowler

We should be prepared to do anything we can to make possible a closer co-ordination of those schemes on a local basis. The responsibility lies with the local authorities. The vast majority of district authorities provide such schemes. I am prepared to consider my hon. Friend's proposal.

<<<
# Relaxed crystal structures (calculated, ±0.05 eV per atom)

Li5SiN3
Space group P1 (No. 1), 144 atoms in the conventional cell
Cell: a = 8.066 Å, b = 8.085 Å, c = 20.380 Å, α = 97.61 °, β = 97.31 °, γ = 109.29 °
Li: neighbours 3 to 4 N at 1.86–2.50 Å
Si: neighbours 4 N at 1.70–1.90 Å
N: neighbours 0 to 2 Si at 1.70–1.90 Å, 5 to 8 Li at 1.86–2.50 Å
Volume 76.4 Å³ per formula unit, formation energy -7.75 eV per formula unit

Li2SiN2
Space group Pbca (No. 61), 160 atoms in the conventional cell
Cell: a = 9.856 Å, b = 9.866 Å, c = 14.937 Å
Li ×8 at 0.8998 0.8471 0.1227; neighbours 4 N at 1.96–2.36 Å
Li ×8 at 0.7926 0.0291 0.3754; neighbours 4 N at 1.95–2.12 Å
Li ×8 at 0.1383 0.7024 0.6220; neighbours 5 N at 2.03–2.41 Å
Li ×8 at 0.4591 0.6205 0.3745; neighbours 3 N at 1.97–2.19 Å
Li ×8 at 0.8963 0.9375 0.9790; neighbours 5 N at 2.12–2.32 Å
Li ×8 at 0.1697 0.1612 0.7274; neighbours 5 N at 2.12–2.47 Å
Li ×8 at 0.3092 0.3951 0.7844; neighbours 4 N at 2.08–2.27 Å
Li ×8 at 0.8634 0.4216 0.0375; neighbours 4 N at 2.03–2.19 Å
Si ×8 at 0.3584 0.1663 0.4438; neighbours 4 N at 1.72–1.81 Å
Si ×8 at 0.9330 0.6047 0.3132; neighbours 4 N at 1.74–1.79 Å
Si ×8 at 0.8913 0.6797 0.9426; neighbours 4 N at 1.72–1.76 Å
Si ×8 at 0.9124 0.1440 0.6996; neighbours 4 N at 1.72–1.78 Å
N ×8 at 0.6637 0.9747 0.2678; neighbours 2 Si at 1.72 Å, 4 Li at 2.08–2.41 Å
N ×8 at 0.7889 0.2804 0.1321; neighbours 2 Si at 1.74 Å, 4 Li at 1.98–2.47 Å
N ×8 at 0.9439 0.0407 0.1150; neighbours 2 Si at 1.74 Å, 4 Li at 1.96–2.32 Å
N ×8 at 0.5303 0.4337 0.3697; neighbours 2 Si at 1.73 Å, 4 Li at 1.97–2.21 Å
N ×8 at 0.9927 0.2750 0.7617; neighbours 2 Si at 1.78 Å, 5 Li at 2.03–2.36 Å
N ×8 at 0.7629 0.5873 0.9919; neighbours 2 Si at 1.72 Å, 4 Li at 2.03–2.39 Å
N ×8 at 0.0164 0.7505 0.5126; neighbours 2 Si at 1.76–1.81 Å, 5 Li at 2.08–2.26 Å
N ×8 at 0.8160 0.8055 0.8779; neighbours 2 Si at 1.74 Å, 4 Li at 1.95–2.14 Å
Volume 45.4 Å³ per formula unit, formation energy -5.44 eV per formula unit

* * *

# Relaxed crystal structures (±1.2 kcal/mol per atom)

### NaNbSe2
Space group P6_3/mmc (No. 194), 8 atoms in the conventional cell
Cell: a = 3.530 Å, c = 14.793 Å
Na ×2 at 0.0000 0.0000 0.0000; neighbours 6 Se at 2.90 Å
Nb ×2 at 0.0000 0.0000 0.2500; neighbours 6 Se at 2.62 Å
Se ×4 at 0.3333 0.6667 0.1392; neighbours 3 Nb at 2.62 Å, 3 Na at 2.90 Å
Volume 79.8 Å³ per formula unit, formation energy -111 kcal/mol

### NaNb6Te8
Space group P-3 (No. 147), 15 atoms in the conventional cell
Cell: a = 10.604 Å, c = 3.668 Å
Na ×1 at 0.0000 0.0000 0.5000; neighbours 6 Te at 3.37 Å, 2 Na at 3.67 Å
Nb ×6 at 0.5111 0.8984 0.2509; neighbours 6 Te at 2.78–2.98 Å, 6 Nb at 2.92–3.86 Å
Te ×6 at 0.6678 0.7303 0.2481; neighbours 4 Nb at 2.78–2.98 Å, 1 Na at 3.37 Å
Te ×2 at 0.6667 0.3333 0.2495; neighbours 6 Nb at 2.88 Å
Volume 357.2 Å³ per formula unit, formation energy -217 kcal/mol

### Na3Nd
Space group P2_1/m (No. 11), 8 atoms in the conventional cell
Cell: a = 8.825 Å, b = 3.501 Å, c = 9.229 Å, β = 95.51 °
Na ×2 at 0.8259 0.2500 0.4130; neighbours 10 Na at 3.50–3.89 Å, 2 Nd at 3.79 Å
Na ×2 at 0.9261 0.2500 0.8324; neighbours 9 Na at 3.50–3.89 Å, 3 Nd at 3.72–3.83 Å
Na ×2 at 0.5819 0.7500 0.6741; neighbours 9 Na at 3.50–3.82 Å, 3 Nd at 3.66–3.73 Å
Nd ×2 at 0.3452 0.2500 0.9291; neighbours 4 Nd at 3.40–3.50 Å, 8 Na at 3.66–3.83 Å
Volume 141.9 Å³ per formula unit, formation energy 15 kcal/mol

* * *

# Relaxed crystal structures (±0.05 eV per atom)

### Na16Zn11Sn16
>>>

Mr. Arthur Lewis

Is it not ludicrous for a progressive council such as the GLC——

What follows is a table of results that someone left in the text.
~~~
## Relaxed crystal structures (computed, from a machine-learned potential, ±3 kJ/mol per atom)

NaAuCl4
Space group P2_1/c (No. 14), 96 atoms in the conventional cell
Cell: a = 11.146 Å, b = 11.113 Å, c = 20.547 Å, β = 106.83 °
Na ×4 at 0.1099 0.1168 0.1930
Na ×4 at 0.8018 0.1176 0.5585
Na ×4 at 0.7652 0.6273 0.5568
Na ×4 at 0.5991 0.3372 0.6926
Au ×4 at 0.5893 0.7851 0.1898
Au ×4 at 0.8725 0.1289 0.9463
Au ×4 at 0.5743 0.8928 0.4432
Au ×4 at 0.8892 0.5139 0.8003
Cl ×4 at 0.1510 0.0760 0.0601
Cl ×4 at 0.3148 0.0005 0.7002
Cl ×4 at 0.7691 0.6209 0.0195
Cl ×4 at 0.3816 0.9000 0.3651
Cl ×4 at 0.0791 0.3391 0.1195
Cl ×4 at 0.1006 0.6681 0.0504
Cl ×4 at 0.1381 0.8667 0.7811
Cl ×4 at 0.7918 0.7372 0.6865
Cl ×4 at 0.4168 0.9020 0.5554
Cl ×4 at 0.9050 0.0314 0.6958
Cl ×4 at 0.0286 0.6192 0.6362
Cl ×4 at 0.4387 0.4323 0.3907
Cl ×4 at 0.6111 0.1864 0.8064
Cl ×4 at 0.2236 0.8660 0.9689
Cl ×4 at 0.5580 0.6884 0.4427
Cl ×4 at 0.3778 0.3621 0.7292
Volume 152.2 Å³ per formula unit, formation energy -559 kJ/mol

---

NaAuCl4O2
Space group P-1 (No. 2), 32 atoms in the conventional cell
Cell: a = 7.013 Å, b = 7.891 Å, c = 16.704 Å, α = 76.60 °, β = 84.58 °, γ = 79.43 °
Na ×2 at 0.9802 0.9179 0.6962
Na ×2 at 0.4766 0.4183 0.1963
Au ×2 at 0.4516 0.0318 0.7368
Au ×2 at 0.9480 0.5321 0.2369
Cl ×2 at 0.2337 0.8829 0.8236
Cl ×2 at 0.1874 0.3853 0.3240
Cl ×2 at 0.2151 0.1684 0.6478
Cl ×2 at 0.1649 0.6782 0.1508
Cl ×2 at 0.6686 0.1780 0.6508
Cl ×2 at 0.7114 0.6687 0.1479
Cl ×2 at 0.6909 0.8853 0.8241
Cl ×2 at 0.7302 0.3832 0.3238
O ×2 at 0.0118 0.9354 0.5278
O ×2 at 0.5545 0.0527 0.9961
O ×2 at 0.9462 0.4466 0.5042
O ×2 at 0.4911 0.5645 0.9722
Volume 220.7 Å³ per formula unit, formation energy -539 kJ/mol

---

Rb2NdAuCl6
Space group Fm-3m (No. 225), 40 atoms in the conventional cell
Cell: a = 10.720 Å
Rb ×8 at 0.2500 0.2500 0.7500
Nd ×4 at 0.0000 0.5000 0.5000
Au ×4 at 0.5000 0.0000 0.0000
Cl ×24 at 0.7498 0.5000 0.0000
Volume 308.0 Å³ per formula unit, formation energy -1837 kJ/mol

---

## Mixtures of solids and their lowest-energy products at 0 K

AuCl3 + Ho = Au + HoCl3
Formation energies (eV): AuCl3 -1.25; Ho 0.00; Au 0.00; HoCl3 -10.03.
ΔE = 1×(0.00) + 1×(-10.03) − 1×(-1.25) − 1×(0.00) = -8.78 ± 0.1 eV

4 As2Se3 + 15 Nd2Se3 = 8 As + 3 Nd10Se19
Formation energies (eV): As2Se3 -0.705; Nd2Se3 -11.027; As 0.000; Nd10Se19 -57.354.
ΔE = 8×(0.000) + 3×(-57.354) − 4×(-0.705) − 15×(-11.027) ≈ -3.84 ± 1.5 eV

17 Eu2S3 + 17 Nd2S3 = 9 Eu3S4 + 2 Nd10S19 + 7 Nd2EuS4
Formation energies (eV): Eu2S3 -10.0595; Nd2S3 -12.1071; Eu3S4 -15.2031; Nd10S19 -62.0026; Nd2EuS4 -17.1567.
ΔE = 9×(-15.2031) + 2×(-62.0026) + 7×(-17.1567) − 17×(-10.0595) − 17×(-12.1071) ≈ -4.10 ± 0.9 eV

TiBr4 + Th = Ti + ThBr4
Formation energies (eV): TiBr4 -6.28; Th 0.00; Ti 0.00; ThBr4 -9.81.
ΔE = 1×(0.00) + 1×(-9.81) − 1×(-6.28) − 1×(0.00) = -3.53 ± 0.12 eV

Tl2O + Ho2O3: no products of lower energy found

6 ReF7 + 7 W = 6 Re + 7 WF6
Formation energies (eV): ReF7 -15.4100; W 0.0000; Re 0.0000; WF6 -18.5975.
ΔE = 6×(0.0000) + 7×(-18.5975) − 6×(-15.4100) − 7×(0.0000) ≈ -37.72 ± 0.8 eV

5 MoO2 + 4 Nb = 5 Mo + 2 Nb2O5
Formation energies (eV): MoO2 -6.094; Nb 0.000; Mo 0.000; Nb2O5 -19.887.
ΔE = 5×(0.000) + 2×(-19.887) − 5×(-6.094) − 4×(0.000) ≈ -9.30 ± 0.4 eV

2 FeF3 + 3 Ba = 2 Fe + 3 BaF2
Formation energies (eV): FeF3 -10.328; Ba 0.000; Fe 0.000; BaF2 -12.581.
ΔE = 2×(0.000) + 3×(-12.581) − 2×(-10.328) − 3×(0.000) ≈ -17.09 ± 0.2 eV

* * *
~~~
(end of the data)

Mr. Garel-Jones

The previous one.

Mr. Lewis

The previous one and the present one, to give concessionary fares, and now impose higher rates to allow free or cheaper travel for all when the sick, the disabled and old age pensioners, who already have concessionary fares, are to be taxed to allow Members of Parliament and people earnings £10,000 or £20,000 a year to have cheap fares? That cannot be right.

Mr. Fowler

Next comes a data listing. The text continues afterwards.
'''
# Crystal structure (computed, from a machine-learned potential, ±0.03 eV per atom)

MgEr5Mo2O12
Space group P1 (No. 1), 20 atoms in the conventional cell
Cell: a = 5.736 Å, b = 6.349 Å, c = 7.884 Å, α = 105.14 °, β = 97.11 °, γ = 109.61 °
Er ×1 at 0.3198 0.6372 0.6368; neighbours 7 O at 2.19–2.54 Å
Er ×1 at 0.6894 0.3910 0.3247; neighbours 6 O at 2.20–2.30 Å
Er ×1 at 0.2649 0.6611 0.2124; neighbours 7 O at 2.17–2.69 Å
Er ×1 at 0.7362 0.3489 0.7943; neighbours 7 O at 2.16–2.70 Å
Er ×1 at 0.9593 0.9969 0.4835; neighbours 7 O at 2.19–3.18 Å
Mg ×1 at 0.2761 0.3684 0.8638; neighbours 5 O at 1.92–2.12 Å
Mo ×1 at 0.7956 0.9889 0.0047; neighbours 6 O at 1.97–2.16 Å, 1 Mo at 2.43 Å
Mo ×1 at 0.2190 0.9931 0.9979; neighbours 6 O at 2.06–2.17 Å, 1 Mo at 2.43 Å
O ×1 at 0.8885 0.3421 0.0962; neighbours 1 Mo at 2.02 Å, 3 Er at 2.26–2.45 Å
O ×1 at 0.3835 0.3588 0.1018; neighbours 1 Mg at 1.92 Å, 1 Mo at 2.07 Å, 2 Er at 2.24 Å
O ×1 at 0.1363 0.6206 0.9000; neighbours 1 Mg at 1.99 Å, 1 Mo at 2.15 Å, 3 Er at 2.25–2.45 Å
O ×1 at 0.6173 0.6472 0.8791; neighbours 1 Mo at 1.97 Å, 1 Mg at 2.12 Å, 2 Er at 2.19–2.37 Å
O ×1 at 0.0735 0.6942 0.4331; neighbours 4 Er at 2.17–2.26 Å
O ×1 at 0.5717 0.6967 0.4426; neighbours 4 Er at 2.25–2.31 Å
O ×1 at 0.8754 0.3166 0.5510; neighbours 4 Er at 2.16–2.54 Å
O ×1 at 0.3443 0.2803 0.6150; neighbours 1 Mg at 2.02 Å, 3 Er at 2.23–2.34 Å
O ×1 at 0.0252 0.9567 0.1980; neighbours 2 Mo at 1.99–2.06 Å, 2 Er at 2.29–2.69 Å
O ×1 at 0.9808 0.0544 0.8019; neighbours 1 Mg at 2.03 Å, 2 Mo at 2.08–2.13 Å, 2 Er at 2.42–2.70 Å
O ×1 at 0.5337 0.9891 0.1802; neighbours 2 Mo at 2.16 Å, 3 Er at 2.24–3.18 Å
O ×1 at 0.4865 0.0096 0.8310; neighbours 2 Mo at 2.14–2.16 Å, 2 Er at 2.25 Å
Volume 253.9 Å³ per formula unit, formation energy -64.03 eV per formula unit
'''
(end of the data)

I am grateful to the hon. Gentleman. I have been strongly putting that case for the last few months. I agree that in London it would be wrong to have such indiscriminate subsidies. The fact is that the people who will pick up the bill are the ratepayers of London. Many will regret that when the bill comes through later this year.

Mr. Haselhurst

Is not my right hon. Friend entirely right that the path to pursue is to make services available, particularly on a more informal basis, which helps in rural areas where there is no service at all, even if one has tokens? That must be the right path to tread.

Mr. Fowler

I am sure that my hon. Friend is right. Many local authorities will take the view that it is better to provide support for a service than to talk in terms of concessionary fares. That is why the policy which we are pursuing, and which the previous Government pursued, is right.